Request:
One line further down contains "0.1176; neighbours". Quote it in full.

Material:
=====
# Crystal structures (computed, machine-learned potential, ±3 kJ/mol per atom)

### Ni2Te3O8
Space group C2/c (No. 15), 52 atoms in the conventional cell
Cell: a = 12.346 Å, b = 5.176 Å, c = 11.429 Å, β = 98.66 °
Ni ×8 at 0.7652 0.8202 0.1436; neighbours 6 O at 2.00–2.17 Å
Te ×4 at 0.5000 0.3194 0.7500; neighbours 4 O at 1.87–2.08 Å
Te ×8 at 0.8654 0.8171 0.4424; neighbours 4 O at 1.88–2.31 Å
O ×8 at 0.7343 0.0094 0.9738; neighbours 2 Te at 1.93–2.31 Å, 2 Ni at 2.16 Å
O ×8 at 0.7995 0.3460 0.8029; neighbours 1 Te at 1.88 Å, 2 Ni at 2.00–2.04 Å
O ×8 at 0.8873 0.8517 0.8678; neighbours 2 Te at 1.95–2.08 Å, 1 Ni at 2.07 Å
O ×8 at 0.9190 0.9495 0.1454; neighbours 1 Te at 1.87 Å, 1 Ni at 2.01 Å
Volume 180.5 Å³ per formula unit, formation energy -1522 kJ/mol

### NiV2Te2O10
Space group P-1 (No. 2), 15 atoms in the conventional cell
Cell: a = 4.777 Å, b = 6.348 Å, c = 6.535 Å, α = 84.61 °, β = 69.45 °, γ = 71.95 °
V ×2 at 0.6442 0.6096 0.6310; neighbours 6 O at 1.65–2.32 Å
Ni ×1 at 0.0000 0.5000 0.0000; neighbours 6 O at 2.02–2.10 Å
Te ×2 at 0.2788 0.9098 0.2246; neighbours 4 O at 1.88–2.28 Å
O ×2 at 0.0383 0.5285 0.2933; neighbours 2 V at 1.71–2.32 Å, 1 Ni at 2.02 Å
O ×2 at 0.6545 0.3510 0.1384; neighbours 1 V at 1.65 Å, 1 Ni at 2.05 Å
O ×2 at 0.2978 0.1736 0.9624; neighbours 2 Te at 1.89–2.28 Å, 1 Ni at 2.10 Å
O ×2 at 0.6044 0.3218 0.5716; neighbours 1 Te at 1.97 Å, 2 V at 1.98–2.01 Å
O ×2 at 0.7156 0.8848 0.5883; neighbours 1 V at 1.86 Å, 1 Te at 1.88 Å
Volume 176.4 Å³ per formula unit, formation energy -2527 kJ/mol

### NiTiO3
Space group P1 (No. 1), 30 atoms in the conventional cell
Cell: a = 5.000 Å, b = 5.409 Å, c = 12.442 Å, α = 93.13 °, β = 90.22 °, γ = 117.31 °
Ti ×1 at 0.4825 0.9412 0.8910; neighbours 6 O at 1.82–2.14 Å
Ti ×1 at 0.5259 0.0443 0.6169; neighbours 6 O at 1.85–2.11 Å
Ti ×1 at 0.8488 0.7126 0.2846; neighbours 6 O at 1.85–2.11 Å
Ti ×1 at 0.1406 0.2815 0.7183; neighbours 6 O at 1.83–2.13 Å
Ti ×1 at 0.4641 0.9407 0.3812; neighbours 6 O at 1.85–2.11 Å
Ti ×1 at 0.8271 0.6058 0.0488; neighbours 6 O at 1.85–2.16 Å
Ni ×1 at 0.1967 0.3936 0.9514; neighbours 6 O at 1.98–2.11 Å
Ni ×1 at 0.7940 0.5933 0.5499; neighbours 6 O at 2.02–2.11 Å
Ni ×1 at 0.8643 0.7277 0.7815; neighbours 6 O at 2.00–2.11 Å
Ni ×1 at 0.1298 0.2681 0.2165; neighbours 6 O at 1.97–2.12 Å
Ni ×1 at 0.1927 0.3909 0.4515; neighbours 6 O at 2.03–2.11 Å
Ni ×1 at 0.5364 0.0645 0.1176; neighbours 6 O at 2.02–2.13 Å
O ×1 at 0.8807 0.0952 0.8492; neighbours 2 Ti at 1.86–2.09 Å, 2 Ni at 2.03–2.08 Å
O ×1 at 0.3176 0.0018 0.7510; neighbours 3 Ti at 1.94–2.13 Å, 1 Ni at 2.11 Å
O ×1 at 0.4722 0.2236 0.9751; neighbours 2 Ti at 1.82–2.16 Å, 2 Ni at 2.00–2.10 Å
O ×1 at 0.8773 0.4208 0.6841; neighbours 2 Ti at 1.85–2.11 Å, 2 Ni at 2.03–2.09 Å
O ×1 at 0.0341 0.6787 0.9203; neighbours 2 Ti at 1.87–2.08 Å, 2 Ni at 2.00–2.10 Å
O ×1 at 0.2439 0.7728 0.5232; neighbours 2 Ti at 1.85–2.11 Å, 2 Ni at 2.04–2.11 Å
O ×1 at 0.4199 0.5586 0.8094; neighbours 2 Ti at 1.83–2.14 Å, 2 Ni at 2.02–2.11 Å
O ×1 at 0.6338 0.6615 0.4108; neighbours 2 Ti at 1.87–2.09 Å, 2 Ni at 2.02–2.10 Å
O ×1 at 0.7901 0.9036 0.6474; neighbours 2 Ti at 1.85–2.13 Å, 2 Ni at 2.02–2.08 Å
O ×1 at 0.2038 0.0863 0.3515; neighbours 2 Ti at 1.85–2.11 Å, 2 Ni at 2.03–2.10 Å
O ×1 at 0.3521 0.3203 0.5917; neighbours 2 Ti at 1.87–2.08 Å, 2 Ni at 2.04–2.11 Å
O ×1 at 0.5740 0.4484 0.1861; neighbours 2 Ti at 1.85–2.10 Å, 2 Ni at 2.02–2.13 Å
O ×1 at 0.7438 0.2113 0.4815; neighbours 2 Ti at 1.89–2.03 Å, 2 Ni at 2.04–2.09 Å
=====

Reply:
Ni ×1 at 0.5364 0.0645 0.1176; neighbours 6 O at 2.02–2.13 Å